Material.
=====
Crystal structure (calculated, ±3 kJ/mol per atom)

### Li5Mn3O8
Space group P-1 (No. 2), 16 atoms in the conventional cell
Cell: a = 2.872 Å, b = 6.334 Å, c = 7.673 Å, α = 89.72 °, β = 81.69 °, γ = 77.37 °
Li ×2 at 0.3096 0.6173 0.8559
Li ×2 at 0.2277 0.1407 0.3729
Li ×1 at 0.5000 0.5000 0.5000
Mn ×2 at 0.9725 0.7433 0.2610
Mn ×1 at 0.5000 0.0000 0.0000
O ×2 at 0.8384 0.0527 0.1832
O ×2 at 0.3787 0.8098 0.4173
O ×2 at 0.9077 0.5382 0.6942
O ×2 at 0.4370 0.2946 0.9138
Volume 134.7 Å³ per formula unit, formation energy -3334 kJ/mol
=====

Request.
Write out the material above again, unchanged.

Reply.
Crystal structure (calculated, ±3 kJ/mol per atom)

### Li5Mn3O8
Space group P-1 (No. 2), 16 atoms in the conventional cell
Cell: a = 2.872 Å, b = 6.334 Å, c = 7.673 Å, α = 89.72 °, β = 81.69 °, γ = 77.37 °
Li ×2 at 0.3096 0.6173 0.8559
Li ×2 at 0.2277 0.1407 0.3729
Li ×1 at 0.5000 0.5000 0.5000
Mn ×2 at 0.9725 0.7433 0.2610
Mn ×1 at 0.5000 0.0000 0.0000
O ×2 at 0.8384 0.0527 0.1832
O ×2 at 0.3787 0.8098 0.4173
O ×2 at 0.9077 0.5382 0.6942
O ×2 at 0.4370 0.2946 0.9138
Volume 134.7 Å³ per formula unit, formation energy -3334 kJ/mol